# Input
+++
NH3 with nitrides of the alkaline earth metals (computed, ±10 kJ/mol)

element  reaction              energy per formula unit of product (kJ/mol)
Mg       Mg3N2 + NH3 = 3 MgHN  -21
Ca       Ca3N2 + NH3 = 3 CaHN  -58
Sr       Sr3N2 + NH3 = 3 SrHN  -88

---

Reaction energies between solids at 0 K

Li3N + 2 NH3 → 3 LiH2N   −216 ± 40 kJ/mol
Ge3N4 + Ca3N2 → 3 CaGeN2   −360 ± 40 kJ/mol

---

Zn3N2 with nitrides of the alkaline earth metals (±16 kJ/mol)

- Mg: reaction Mg3N2 + 2 Zn3N2 -> 3 MgZn2N2, energy per formula unit of product 5 kJ/mol, change in volume -7.4 %
- Ca: reaction Ca3N2 + 2 Zn3N2 -> 3 CaZn2N2, energy per formula unit of product -100 kJ/mol, change in volume -11.4 %
- Sr: reaction Sr3N2 + 2 Zn3N2 -> 3 SrZn2N2, energy per formula unit of product -95 kJ/mol, change in volume -12.4 %

---

Crystal structures (±5 kJ/mol per atom)

Rb2ZnN12
Space group Pca2_1 (No. 29), 60 atoms in the conventional cell
Cell: a = 20.358 Å, b = 6.616 Å, c = 7.133 Å
Rb ×4; neighbours 16 N at 2.97–3.81 Å
Rb ×4; neighbours 13 N at 3.00–3.79 Å
Zn ×4; neighbours 4 N at 1.99–2.07 Å
N ×4; neighbours 1 N at 1.16 Å, 3 Rb at 2.97–3.11 Å
N ×4; neighbours 2 N at 1.16–1.20 Å, 2 Rb at 3.79 Å
N ×4; neighbours 1 N at 1.20 Å, 1 Zn at 1.99 Å, 2 Rb at 3.17–3.35 Å
N ×4; neighbours 2 N at 1.15–1.20 Å
N ×4; neighbours 1 N at 1.15 Å, 2 Rb at 3.08–3.22 Å
N ×4; neighbours 2 N at 1.16–1.20 Å, 4 Rb at 3.51–3.67 Å
N ×4; neighbours 1 N at 1.19 Å, 1 Zn at 2.07 Å, 2 Rb at 2.97–3.39 Å
N ×4; neighbours 2 N at 1.17–1.19 Å, 4 Rb at 3.13–3.81 Å
N ×4; neighbours 1 N at 1.16 Å, 3 Rb at 3.06–3.20 Å
N ×4; neighbours 1 N at 1.20 Å, 1 Zn at 2.00 Å, 2 Rb at 3.03–3.21 Å
N ×4; neighbours 1 N at 1.17 Å, 3 Rb at 3.00–3.23 Å
N ×4; neighbours 1 N at 1.20 Å, 1 Zn at 2.01 Å, 2 Rb at 3.00–3.08 Å
Volume 240.2 Å³ per formula unit, formation energy 334 kJ/mol

ReN
Space group P4_2/mmc (No. 131), 4 atoms in the conventional cell
Cell: a = 2.696 Å, c = 6.156 Å
Re ×2; neighbours 4 N at 2.05 Å, 4 Re at 2.70 Å
N ×2; neighbours 4 Re at 2.05 Å
Volume 22.4 Å³ per formula unit, formation energy 109 kJ/mol

ReN
Space group P6_3mc (No. 186), 4 atoms in the conventional cell
Cell: a = 2.784 Å, c = 5.799 Å
Re ×2; neighbours 6 N at 2.11–2.22 Å, 6 Re at 2.78 Å
N ×2; neighbours 6 Re at 2.11–2.22 Å
Volume 19.5 Å³ per formula unit, formation energy 82 kJ/mol

Re3N
Space group P-6m2 (No. 187), 4 atoms in the conventional cell
Cell: a = 2.808 Å, c = 7.115 Å
Re ×2; neighbours 3 N at 2.15 Å, 10 Re at 2.69–2.82 Å
Re ×1; neighbours 12 Re at 2.69–2.81 Å
N ×1; neighbours 6 Re at 2.15 Å
Volume 48.6 Å³ per formula unit, formation energy -5 kJ/mol

---

MN (Fm-3m), M = Ti, Zr and Hf

| compound | a (Å) | energy of formation (kJ/mol) |
| --- | --- | --- |
| TiN | 4.222 | -347 |
| ZrN | 4.561 | -364 |
| HfN | 4.516 | -357 |

---

Si3N4 with nitrides of the lanthanides (±0.3 eV)

element  reaction               reaction energy per formula unit formed (eV)  change in volume (%)
La       LaN + Si3N4 → LaSi3N5  -1.17                                         -3.5
Ce       CeN + Si3N4 → CeSi3N5  -0.74                                         0.4
Pr       PrN + Si3N4 → PrSi3N5  -0.73                                         -2.3
Nd       NdN + Si3N4 → NdSi3N5  -0.64                                         -2.1
+++

# To do
Which lines before this have "mmc" in them? List them unchanged.

# Result
Space group P4_2/mmc (No. 131), 4 atoms in the conventional cell